what are we doing???????!???
how many times each genotype is planted in the field
amount of genotypes present in the field
variation that is not attributable to any other listed sources of variation
Degrees of freedom
number of independent values that can vary in an analysis w/o breaking any constraints
used to calculate mean square estimate
sum of squares
dispersion of data points, how much dispersion, not the direction
Diallel design
randomly select individuals in a population
-- a table of results --
=====
Enthalpies of isomers (calculated, gas phase, 298.15 K):

C11H13FN6O6 (±1.4 kJ/mol):

| isomer | ΔH relative to the lowest isomer listed (kJ/mol) |
| --- | --- |
| O=C(Nc1nc(C(=O)C[N+](=O)[O-])c(F)nc1O)N[C@H]1N[C@@H]1CCO | 0.0 |
| O=C(Nc1nc(C(=O)C[N+](=O)[O-])c(F)nc1O)N[C@H]1N[C@H]1CCO | 13.6 |

C7H13NOS (±0.8 kJ/mol):

| isomer | ΔH relative to the lowest isomer listed (kJ/mol) |
| --- | --- |
| O[C@H]1CCC[C@@H]2NCS[C@@H]12 | 8.2 |
| O[C@H]1CCC[C@H]2NCS[C@@H]12 | 0.0 |
| O[C@H]1CCC[C@H]2NCS[C@H]12 | 11.4 |
| O[C@H]1CCC[C@@H]2NCS[C@H]12 | 16.6 |

C5H9NOSi (±1.5 kJ/mol):

| isomer | ΔH relative to the lowest isomer listed (kJ/mol) |
| --- | --- |
| OCc1ccc([SiH3])[nH]1 | 14.1 |
| C#C[SiH2]CNC(C)=O | 68.6 |
| NCc1ccc([SiH3])o1 | 51.4 |
| CC(=O)NC1=C[C@H]1[SiH3] | 185.7 |
| C#CCC[C@H]([SiH3])N=O | 373.7 |
| N#CCCC(=O)C[SiH3] | 0.0 |

C7H15ClN2 (±0.8 kJ/mol):

| isomer | ΔH relative to the lowest isomer listed (kJ/mol) |
| --- | --- |
| CN(C)[C@H]1CCC[C@H](Cl)N1 | 0.0 |
| CN(C)[C@H]1CCC[C@@H](Cl)N1 | 18.8 |

C13H29ClN4O2Si (±1.3 kJ/mol):

| isomer | ΔH relative to the lowest isomer listed (kJ/mol) |
| --- | --- |
| COC[Si@](C)(CCl)[C@H]1C[C@@H]([C@@H](C)CNN)CN[C@H]1C(N)=O | 0.0 |
| COC[Si@](C)(CCl)[C@H]1C[C@@H]([C@H](C)CNN)CN[C@H]1C(N)=O | 0.0 |
| COC[Si@](C)(CCl)[C@@H]1C[C@H]([C@@H](C)CNN)CN[C@@H]1C(N)=O | 8.5 |
| COC[Si@](C)(CCl)[C@H]1C[C@H]([C@H](C)CNN)CN[C@H]1C(N)=O | 0.6 |

C9H8FNO3 (±3 kJ/mol):

| isomer | ΔH relative to the lowest isomer listed (kJ/mol) |
| --- | --- |
| O=C(N[C@H](F)C(=O)O)c1ccccc1 | 14.1 |
| O=C[C@H](F)Cc1ccc([N+](=O)[O-])cc1 | 390.6 |
| CC(=O)Oc1ccc(F)c(C(N)=O)c1 | 24.0 |
| O=C(O)/C(Cc1ccc(F)cc1)=N/O | 199.1 |
| O=C(CF)Nc1cccc(C(=O)O)c1 | 3.8 |
| O=C(O)N(c1ccc(F)cc1)[C@H]1CO1 | 163.8 |
| O=[N+]([O-])c1ccc(CO/C=C\F)cc1 | 486.5 |
| O=C(O)CC(=O)Nc1cccc(F)c1 | 0.0 |

C11H14O2 (±1 kJ/mol):

| isomer | ΔH relative to the lowest isomer listed (kJ/mol) |
| --- | --- |
| COC/C=C/c1cccc(CO)c1 | 0.0 |
| COC/C=C\c1cccc(CO)c1 | 6.5 |

C13H21BrN4O2 (±1.3 kJ/mol):

| isomer | ΔH relative to the lowest isomer listed (kJ/mol) |
| --- | --- |
| C[C@H]1[C@H](NCc2cccc([C@H](N)O)c2)[C@@H](NN)O[C@H]1Br | 0.7 |
| C[C@H]1[C@H](NCc2cccc([C@@H](N)O)c2)[C@H](NN)O[C@@H]1Br | 7.2 |
| C[C@H]1[C@@H](NCc2cccc([C@H](N)O)c2)[C@H](NN)O[C@H]1Br | 0.0 |
| C[C@H]1[C@H](NCc2cccc([C@H](N)O)c2)[C@H](NN)O[C@@H]1Br | 7.2 |
=====
(end of the data)
cross selected individuals in all combinations
all parental crosses
reciprocal crosses
self parents
cross all possible combinations
estimate of general and specific combining ability
Half sibs = general combining ability
Full sibs = specific combining ability
Design 1/Nested system
randomly select individuals in a population
designate male and female plants
each male is crossed to an equal number of females
a different group of females is used for each male
variation among single crosses is divided into variation among males and variation among females nested in males (???)
each cross creates a specific hybrid
Design 2/Factorial Design
randomly select individuals in a population
designate male and female parents
male parents are not crossed to each other and female parents are not crossed to each other
variation among crosses is divided into variation among males, variation among females, and the interaction of male and female parents
average variance between two variables
variance components
all of your sources of variance inputted into the left side of the anova table
sort of like independent variables, kinda
ex- replication, genotypes, year, etc.
hardy Weinberg equilibrium
when gene and genotypic frequencies do not change from one generation to the next
making a cross between f and m plant, then making the inverse
so if plant 1 f x plant 2 m, then you cross plant 2 f and plant 1 m to see both
Additive gene effects
Each gene added enhances the expression of the trait
Dominance Gene Effects
Heterozygote is more like one parent than the other
Epistatic Gene Effects
Genes have no affect individually but do when combined
Overdominance Gene Effects
Each allele has an effect when separate and a greater effect when combined
Broad Sense heritability
Total genetic variance/phenotypic variance
____________
# Proton affinities, calculated (isolated molecules, 298.15 K, machine-learned potential, ±0.5 kcal/mol)

## C#CC1CC(C(=O)OC)OC1=O

ion formed,atom,proton affinity (kcal/mol)
C#CC1CC(C(=O)OC)OC1=[OH+],O,199.7
C#CC1CC(C(=[OH+])OC)OC1=O,O,195.9
C#CC1CC(C(=O)OC)[OH+]C1=O,O,186.3
C#CC1CC(C(=O)[OH+]C)OC1=O,O,178.8

## C#CC1CC(C(C)(C)C)OC1=O

ion formed,atom,proton affinity (kcal/mol)
C#CC1CC(C(C)(C)C)OC1=[OH+],O,203.9
C#CC1CC(C(C)(C)C)[OH+]C1=O,O,184.8

## C#CC1CC(C(C)=O)C(=O)O1

ion formed,atom,proton affinity (kcal/mol)
C#CC1CC(C(C)=O)C(=[OH+])O1,O,203.7
C#CC1CC(C(C)=[OH+])C(=O)O1,O,202.0
C#CC1CC(C(C)=O)C(=O)[OH+]1,O,179.8

## C#CC1CC(C(C)=O)OC1=O

ion formed,atom,proton affinity (kcal/mol)
C#CC1CC(C(C)=O)OC1=[OH+],O,199.0
C#CC1CC(C(C)=[OH+])OC1=O,O,195.0
C#CC1CC(C(C)=O)[OH+]C1=O,O,186.2

* * *

Bond lengths and angles of C[C@H](C[C@H]1CCC[C@H](C(C)(C)C)C1)O[C@]1(S)S[C@@H]1C(F)(F)NN (calculated, isolated molecules, atoms numbered as in the SMILES, hydrogens last)

| bond | length (Å) |
| --- | --- |
| C1-C2 | 1.511 |
| C2-C3 | 1.519 |
| C3-C4 | 1.525 |
| C4-C5 | 1.525 |
| C5-C6 | 1.537 |
| C6-C7 | 1.535 |
| C7-C8 | 1.528 |
| C8-C9 | 1.547 |
| C9-C10 | 1.530 |
| C9-C11 | 1.529 |
| C9-C12 | 1.530 |
| C8-C13 | 1.540 |
| C2-O14 | 1.455 |
| O14-C15 | 1.361 |
| C15-S16 | 1.797 |
| C15-S17 | 1.840 |
| S17-C18 | 1.819 |
| C18-C19 | 1.522 |
| C19-F20 | 1.360 |
| C19-F21 | 1.356 |
| C19-N22 | 1.421 |
| N22-N23 | 1.418 |
| C13-C4 | 1.538 |
| C18-C15 | 1.480 |
| C1-H24 | 1.089 |
| C1-H25 | 1.088 |
| C1-H26 | 1.090 |
| C2-H27 | 1.091 |
| C3-H28 | 1.096 |
| C3-H29 | 1.094 |
| C4-H30 | 1.095 |
| C5-H31 | 1.091 |
| C5-H32 | 1.094 |
| C6-H33 | 1.091 |
| C6-H34 | 1.091 |
| C7-H35 | 1.093 |
| C7-H36 | 1.089 |
| C8-H37 | 1.098 |
| C10-H38 | 1.092 |
| C10-H39 | 1.089 |
| C10-H40 | 1.091 |
| C11-H41 | 1.090 |
| C11-H42 | 1.091 |
| C11-H43 | 1.090 |
| C12-H44 | 1.089 |
| C12-H45 | 1.091 |
| C12-H46 | 1.091 |
| C13-H47 | 1.093 |
| C13-H48 | 1.093 |
| S16-H49 | 1.342 |
| C18-H50 | 1.083 |
| N22-H51 | 1.009 |
| N23-H52 | 1.014 |
| N23-H53 | 1.009 |

| angle | value (degrees) |
| --- | --- |
| C1-C2-C3 | 114.2 |
| C1-C2-O14 | 107.8 |
| C3-C2-O14 | 106.3 |
| C2-C3-C4 | 115.6 |
| C3-C4-C5 | 113.5 |
| C3-C4-C13 | 109.3 |
| C5-C4-C13 | 109.4 |
| C4-C5-C6 | 110.4 |
| C5-C6-C7 | 112.0 |
| C6-C7-C8 | 110.2 |
| C7-C8-C9 | 114.6 |
| C7-C8-C13 | 108.5 |
| C9-C8-C13 | 113.3 |
| C8-C9-C10 | 109.6 |
____________
-- end --
more meaningful when all types of genetic variance can be exploited, as in selection among clones of an asexually propagated species or selection among single crosses between inbreds
Inbred/hybrid cultivars
Narrow sense heritability
Additive variance/phenotypic variance
determines the amount of progress that can be made from selecting and recombining the best individuals in a population
pure line cultivars
Coupling Linkage
dominant alleles at 2 loci are on one chromosome and the recessive alleles are on another
offspring more like parents
repulsion linkage
dominant allele at one locus is on the same chromosome as a recessive allele at another locus
HW assumptions
random mating
no artificial selection
change by mutation should affect both alleles equally
no loss or addition of alleles from outside sources
population size is large enough that alleles are not excluded from genetic by genetic drift.
when is it more efficient to make your selection and why?
before pollination because in an open populated area you can choose both male and female plants but after pollination you can only choose the female
general combining ability
average contribution of an inbred line to the performance of its hybrid
avg contribution/performance of an inbred in a series of hybrid combinations
specific combining ability
cross with a specific inbred line to others, not comparing one inbred line to others with another inbred line
the performance of a combination of a specific inbred in a particular cross
Steps to estimating phenotypic and genetic variances
one or more types of progeny are developed
progeny are evaluated in a set of environments
variance components are estimated from the mean squares in the anova
variance components are interpreted in terms of the covariance between relatives
Genetic Gain
the improvement in the mean performance of a population that is realized with each cycle of selection
1 cycle of selection
avg 4-5yrs
develop a segregating population with genotypes for evaluation
evaluate genotypes
select superior genotypes
use superior genotypes as parents
Pedigree method
select single plants to create plant families
select individual plants within plant families
the proportion of the total phenotypic variation expressed among genotypes that can be attributed to genetic differences among them
selection differential
phenotypic variance
Parental control (C)
the relationship between the plant or seed used for identifying superior genotype and the plant or seed used for recombination
the selection unit is the same as the recombination unit and only the female parent is selected
C = ½
when the selection unit is the same as the recombination unit and both parents are selected
C = 1
when the selection unit and the recombination unit are not the same
C = 2
Steps to predicting genetic gain
list alternatives for the species being considered
basically, the type of cultivar you are releasing, hybrids, inbreds, clonally propagated, etc.
define the resources available
obtain estimates for the variables in the prediction equation from doing field trials and an analysis of variance table (anova)
compute predicted genetic gain for variance alternatives
summarize computed values
speed breeding
adjusting the lighting of the growing season by reducing the light so you have a shorter season
1 season per yr
yield evaluation and all breeding operations can be conducted in one year
referred to as one season
two similar seasons
two seasons per yr can be used for yield evaluation and breeding operations
usually occurs in tropical areas
two nonsimilar seasons
two seasons per yr, one of which can be used for yield evaluation and all other breeding operations and the second of which can be used for all breeding operations, except yield evaluation
usually occurs when one season can be grown in a temperate climate, and a second season is grown in a greenhouse or tropics winter nursery
three seasons
three seasons per yr in which the first can be used for yield and all other breeding operations and the second and third can be used for all other breeding operations except yield
occurs when greenhouse/winter nurseries are used
plot to plot variance
variance among plants within a plot
environmental variance
gxe expected mean sq formula
o²e + Ro²ge
(error variance + R(gxe))
g expected mean sq formula
(error variance + R(gxe variance) +R(E)(g variance)